Given:
<<<
# Crystal structures (calculated, ±0.05 eV/atom)

### Ni3AlC
Space group Pm-3m (No. 221), 5 atoms in the conventional cell
Cell: a = 3.760 Å
Al ×1 at 0.0000 0.0000 0.0000; neighbours 12 Ni at 2.66 Å
Ni ×3 at 0.0000 0.5000 0.5000; neighbours 2 C at 1.88 Å, 8 Ni at 2.66 Å, 4 Al at 2.66 Å
C ×1 at 0.5000 0.5000 0.5000; neighbours 6 Ni at 1.88 Å
Volume 53.2 Å³ per formula unit, formation energy -0.185 eV/atom
Same arrangement of atoms: ZnNi3N, Sm3InN, Nd3InC

### Ni12Al4C
Space group P4/mmm (No. 123), 17 atoms in the conventional cell
Cell: a = 3.664 Å, c = 13.935 Å
Al ×2 at 0.0000 0.0000 0.8603; neighbours 12 Ni at 2.46–2.67 Å
Al ×2 at 0.0000 0.0000 0.3800; neighbours 12 Ni at 2.48–2.59 Å
Ni ×2 at 0.5000 0.5000 0.8667; neighbours 1 C at 1.86 Å, 8 Ni at 2.52–2.61 Å, 4 Al at 2.59 Å
Ni ×2 at 0.5000 0.5000 0.3778; neighbours 8 Ni at 2.48–2.50 Å, 4 Al at 2.59 Å
Ni ×2 at 0.5000 0.0000 0.0000; neighbours 2 C at 1.83 Å, 8 Ni at 2.59–2.61 Å, 4 Al at 2.67 Å
Ni ×4 at 0.5000 0.0000 0.2575; neighbours 4 Al at 2.46–2.50 Å, 8 Ni at 2.48–2.59 Å
Ni ×2 at 0.5000 0.0000 0.5000; neighbours 4 Al at 2.48 Å, 8 Ni at 2.50–2.59 Å
C ×1 at 0.5000 0.5000 0.0000; neighbours 6 Ni at 1.83–1.86 Å
Volume 187.1 Å³ per formula unit, formation energy -0.367 eV/atom
>>>

Exercise:
Write out the line further up that has "3.760".

Solution:
Cell: a = 3.760 Å